The following is a part of the text of Governor McGreevey’s farewell speech.
I am not apologizing for being a gay American, but rather, for having let personal feelings impact my decision-making and for not having had the courage to be open about whom I was.
…You see, today I stand before you as a changed man. Aeschylus said, ‘In our sleep, pain which cannot forget falls drop by drop upon the heart until, in our own despair, against our will, comes wisdom through the awful grace of God.’ Like the psalmist of old, I have asked God to ‘create in me a clean heart’ and to ‘renew a right spirit within me.’ I stand before you as a man who has experienced the freedom that comes with the truth — claiming that promise, ‘the truth will set you free.’ Just as Lincoln said that house divided against itself cannot stand, so it is true with a person. A divided self is not an integrated self. And so as I have been preparing for this day I have been doing some mending in my soul. I so want the words of my mouth and the actions of my hands and the thoughts of my heart to be one and the same thing. That brings proper alignment, something true and whole.
…With these thoughts then, I begin my own new journey as an American who just happens to be gay and proud. I don’t look back with bitterness, anger or sorrow. I look forward to seeking knowledge, a journey of self-discovery and finding ways to contribute my gifts to those to whom they could be helpful. I won’t dwell on what might have been and instead have been focused on what’s possible. You see, as Kipling said, ‘… I have met with triumph and disaster’ … and as he hoped, I realize that those two impostors are just the same. So I will dare to dream, but this time, not let the dream by my master.
His speech was full of biblical references and references to his soul though of course one statement he attributed to Lincoln was originally said by Jesus. It is sad that his personal reassessment does not include a reevaluations of the trap of identifying yourself by a sexual attachment.
He came into the headlines before the scandal that caused him to resign broke out when The Most Rev. Joseph Galante said that McGreevey could not receive Communion because of his remarriage without annulment and the fact that he supports abortion, embryonic stem-cell research, and other issues. To his credit McGreevey said that he would not receive Communion, though he made statements critical of the Bishops calling his statement a "profound disservice to the faithful."
Next comes calculated results. The piece continues afterwards.
# Bond dissociation enthalpy by substituent, computed (gas phase, 298.15 K, from a machine-learned potential, ±2 kJ/mol)

| substituent | molecule | product | bond dissociation enthalpy (kJ/mol) |
| --- | --- | --- | --- |
| isopropyl | CC(C)c1cccc(OCC2CC2)c1 | CC(C)c1[c]c(OCC2CC2)ccc1 + [H] | 467.5 |
| carbamoyl | NC(=O)c1cccc(OCC2CC2)c1 | NC(=O)c1[c]c(OCC2CC2)ccc1 + [H] | 467.7 |
| benzyl | c1ccc(Cc2cccc(OCC3CC3)c2)cc1 | [c]1c(Cc2ccccc2)cccc1OCC1CC1 + [H] | 468.1 |
| acetamido | CC(=O)Nc1cccc(OCC2CC2)c1 | CC(=O)Nc1[c]c(OCC2CC2)ccc1 + [H] | 470.7 |
| aminomethyl | NCc1cccc(OCC2CC2)c1 | NCc1[c]c(OCC2CC2)ccc1 + [H] | 470.8 |
| mercapto | Sc1cccc(OCC2CC2)c1 | Sc1[c]c(OCC2CC2)ccc1 + [H] | 471.8 |
| amino | Nc1cccc(OCC2CC2)c1 | Nc1[c]c(OCC2CC2)ccc1 + [H] | 474.5 |
| methoxy | COc1cccc(OCC2CC2)c1 | COc1[c]c(OCC2CC2)ccc1 + [H] | 474.9 |
| bromo | Brc1cccc(OCC2CC2)c1 | Brc1[c]c(OCC2CC2)ccc1 + [H] | 475.9 |
| hydroxy | Oc1cccc(OCC2CC2)c1 | Oc1[c]c(OCC2CC2)ccc1 + [H] | 476.4 |
| carboxy | O=C(O)c1cccc(OCC2CC2)c1 | O=C(O)c1[c]c(OCC2CC2)ccc1 + [H] | 476.6 |
| formyl | O=Cc1cccc(OCC2CC2)c1 | O=Cc1[c]c(OCC2CC2)ccc1 + [H] | 477.8 |

| substituent | molecule | product | bond dissociation enthalpy (kJ/mol) |
| --- | --- | --- | --- |
| phenyl | c1ccc(-c2cc(C3CC3)no2)cc1 | [c]1c(C2CC2)noc1-c1ccccc1 + [H] | 503.5 |
| cyclopropyl | c1c(C2CC2)noc1C1CC1 | [c]1c(C2CC2)noc1C1CC1 + [H] | 504.2 |
| isopropyl | CC(C)c1cc(C2CC2)no1 | CC(C)c1[c]c(C2CC2)no1 + [H] | 504.4 |
| dimethylamino | CN(C)c1cc(C2CC2)no1 | CN(C)c1[c]c(C2CC2)no1 + [H] | 505.1 |
| amino | Nc1cc(C2CC2)no1 | Nc1[c]c(C2CC2)no1 + [H] | 507.1 |
| trifluoromethyl | FC(F)(F)c1cc(C2CC2)no1 | FC(F)(F)c1[c]c(C2CC2)no1 + [H] | 508.6 |
| mercapto | Sc1cc(C2CC2)no1 | Sc1[c]c(C2CC2)no1 + [H] | 508.6 |
| cyano | N#Cc1cc(C2CC2)no1 | N#Cc1[c]c(C2CC2)no1 + [H] | 508.7 |
| methoxycarbonyl | COC(=O)c1cc(C2CC2)no1 | COC(=O)c1[c]c(C2CC2)no1 + [H] | 509.4 |
| carboxy | O=C(O)c1cc(C2CC2)no1 | O=C(O)c1[c]c(C2CC2)no1 + [H] | 509.6 |
| fluoro | Fc1cc(C2CC2)no1 | Fc1[c]c(C2CC2)no1 + [H] | 511.8 |
| methylsulfonyl | CS(=O)(=O)c1cc(C2CC2)no1 | CS(=O)(=O)c1[c]c(C2CC2)no1 + [H] | 512.0 |

| substituent | molecule | product | bond dissociation enthalpy (kJ/mol) |
| --- | --- | --- | --- |
| H | CSCB(O)O | C[S] + [CH2]B(O)O | 296.1 |
| phenoxy | OB(O)CSCOc1ccccc1 | [CH2]B(O)O + [S]COc1ccccc1 | 299.9 |
| hydroxy | OCSCB(O)O | OC[S] + [CH2]B(O)O | 305.3 |
| 2-oxopropyl | CC(=O)CCSCB(O)O | CC(=O)CC[S] + [CH2]B(O)O | 306.2 |
| 4-nitrophenyl | O=[N+]([O-])c1ccc(CSCB(O)O)cc1 | O=[N+]([O-])c1ccc(C[S])cc1 + [CH2]B(O)O | 308.8 |
| methylsulfinyl | CS(=O)CSCB(O)O | CS(=O)C[S] + [CH2]B(O)O | 320.6 |
I can’t believe New Jersey went Democrat after this guy’s performance and after 9/11.
How on earth do such buffoons get elected to such powerful offices? It boggles the mind. Just boggles it.
And there’s that whole switcheroo they did in a senate race a few years ago, that got jon corzine in.
Simply put, NJ has the most corrupt political machines in the country, probably. The Dems know they have a lock and are absolutely brazen.
Lest we forget the whole reason this whole story broke: he was having sex with an Israeli that he hooked up (no pun intended) with a +$100k job. They he got extorted. How come all the news channels are painting the guy as the patron saint of oppressed gays when he’s resigning for doing something really unethical (in addition to the immoral acts he was participating in).
Makes me sick.